== To do ==
Repeat everything below word for word.

== Input ==
+++
Crystal structures (calculated, machine-learned potential, ±3 kJ/mol per atom)

Cs2TlMoF6
Space group Fm-3m (No. 225), 40 atoms in the conventional cell
Cell: a = 9.332 Å
Cs ×8 at 0.7500 0.2500 0.7500; neighbours 12 F at 3.31 Å
Tl ×4 at 0.5000 0.5000 0.5000; neighbours 6 F at 2.62 Å
Mo ×4 at 0.5000 0.0000 0.5000; neighbours 6 F at 2.04 Å
F ×24 at 0.5000 0.5000 0.7811; neighbours 1 Mo at 2.04 Å, 1 Tl at 2.62 Å, 4 Cs at 3.31 Å
Volume 203.2 Å³ per formula unit, formation energy -2499 kJ/mol

CsNS2O4F2
Space group P2_1/c (No. 14), 40 atoms in the conventional cell
Cell: a = 7.803 Å, b = 8.299 Å, c = 12.037 Å, β = 121.32 °
Cs ×4 at 0.7677 0.2380 0.4113; neighbours 9 O at 3.06–4.05 Å, 1 N at 3.19 Å, 5 F at 3.34–3.94 Å
S ×4 at 0.3593 0.1798 0.0403; neighbours 2 O at 1.42 Å, 1 N at 1.57 Å, 1 F at 1.58 Å
S ×4 at 0.2140 0.3956 0.8411; neighbours 2 O at 1.42 Å, 1 F at 1.56 Å, 1 N at 1.57 Å
N ×4 at 0.3911 0.2897 0.9465; neighbours 2 S at 1.57 Å, 1 Cs at 3.19 Å
O ×4 at 0.1734 0.0948 0.9803; neighbours 1 S at 1.43 Å, 2 Cs at 3.15–3.17 Å
O ×4 at 0.5401 0.0959 0.1245; neighbours 1 S at 1.42 Å, 3 Cs at 3.18–4.05 Å
O ×4 at 0.2896 0.4943 0.7800; neighbours 1 S at 1.42 Å, 2 Cs at 3.06–3.74 Å
O ×4 at 0.0892 0.4640 0.8830; neighbours 1 S at 1.43 Å, 2 Cs at 3.11–3.18 Å
F ×4 at 0.3392 0.3051 0.1315; neighbours 1 S at 1.58 Å, 3 Cs at 3.34–3.84 Å
F ×4 at 0.0737 0.2714 0.7345; neighbours 1 S at 1.56 Å, 2 Cs at 3.35–3.94 Å
Volume 166.5 Å³ per formula unit, formation energy -1474 kJ/mol

CsNaF3
Space group Amm2 (No. 38), 10 atoms in the conventional cell
Cell: a = 4.432 Å, b = 5.713 Å, c = 7.123 Å
Cs ×2 at 0.0000 0.0000 0.9617; neighbours 11 F at 2.90–3.35 Å
Na ×2 at 0.5000 0.0000 0.5225; neighbours 6 F at 2.23–2.42 Å
F ×4 at 0.5000 0.8334 0.2310; neighbours 2 Na at 2.28–2.42 Å, 4 Cs at 3.08–3.35 Å
F ×2 at 0.0000 0.0000 0.5550; neighbours 2 Na at 2.23 Å, 3 Cs at 2.90–2.93 Å
Volume 90.2 Å³ per formula unit, formation energy -1080 kJ/mol
+++

== Result ==
Crystal structures (calculated, machine-learned potential, ±3 kJ/mol per atom)

Cs2TlMoF6
Space group Fm-3m (No. 225), 40 atoms in the conventional cell
Cell: a = 9.332 Å
Cs ×8 at 0.7500 0.2500 0.7500; neighbours 12 F at 3.31 Å
Tl ×4 at 0.5000 0.5000 0.5000; neighbours 6 F at 2.62 Å
Mo ×4 at 0.5000 0.0000 0.5000; neighbours 6 F at 2.04 Å
F ×24 at 0.5000 0.5000 0.7811; neighbours 1 Mo at 2.04 Å, 1 Tl at 2.62 Å, 4 Cs at 3.31 Å
Volume 203.2 Å³ per formula unit, formation energy -2499 kJ/mol

CsNS2O4F2
Space group P2_1/c (No. 14), 40 atoms in the conventional cell
Cell: a = 7.803 Å, b = 8.299 Å, c = 12.037 Å, β = 121.32 °
Cs ×4 at 0.7677 0.2380 0.4113; neighbours 9 O at 3.06–4.05 Å, 1 N at 3.19 Å, 5 F at 3.34–3.94 Å
S ×4 at 0.3593 0.1798 0.0403; neighbours 2 O at 1.42 Å, 1 N at 1.57 Å, 1 F at 1.58 Å
S ×4 at 0.2140 0.3956 0.8411; neighbours 2 O at 1.42 Å, 1 F at 1.56 Å, 1 N at 1.57 Å
N ×4 at 0.3911 0.2897 0.9465; neighbours 2 S at 1.57 Å, 1 Cs at 3.19 Å
O ×4 at 0.1734 0.0948 0.9803; neighbours 1 S at 1.43 Å, 2 Cs at 3.15–3.17 Å
O ×4 at 0.5401 0.0959 0.1245; neighbours 1 S at 1.42 Å, 3 Cs at 3.18–4.05 Å
O ×4 at 0.2896 0.4943 0.7800; neighbours 1 S at 1.42 Å, 2 Cs at 3.06–3.74 Å
O ×4 at 0.0892 0.4640 0.8830; neighbours 1 S at 1.43 Å, 2 Cs at 3.11–3.18 Å
F ×4 at 0.3392 0.3051 0.1315; neighbours 1 S at 1.58 Å, 3 Cs at 3.34–3.84 Å
F ×4 at 0.0737 0.2714 0.7345; neighbours 1 S at 1.56 Å, 2 Cs at 3.35–3.94 Å
Volume 166.5 Å³ per formula unit, formation energy -1474 kJ/mol

CsNaF3
Space group Amm2 (No. 38), 10 atoms in the conventional cell
Cell: a = 4.432 Å, b = 5.713 Å, c = 7.123 Å
Cs ×2 at 0.0000 0.0000 0.9617; neighbours 11 F at 2.90–3.35 Å
Na ×2 at 0.5000 0.0000 0.5225; neighbours 6 F at 2.23–2.42 Å
F ×4 at 0.5000 0.8334 0.2310; neighbours 2 Na at 2.28–2.42 Å, 4 Cs at 3.08–3.35 Å
F ×2 at 0.0000 0.0000 0.5550; neighbours 2 Na at 2.23 Å, 3 Cs at 2.90–2.93 Å
Volume 90.2 Å³ per formula unit, formation energy -1080 kJ/mol